[Math] Derivative of piecewise function


A list of questions that came to mind dealing with differentiation. They all came at the same time, so I hope the community will accept me listing them as one question. If not, I will separate them.

1) What does the derivative of a piecewise smooth function look like? Specifically at the end points of an interval, where there is a jump discontinuity, the function does not have a derivative because the secant lines from both sides don't approach the same tangent line. So does that mean there is a removable discontinuity in the derivative function at these points?

2) Does a removable discontinuity (with no black dot, if you will, above or below it) mean that the function is undefined there or indeterminate? What's the difference between 7/0 and 0/0?

3) How is it possible for a derivative function to have a jump discontinuity where the one sided limit at the discontinuity of the derivative function equals the function value at that point, and the other one sided limit doesn't equal the function value (an open and solid dot graphically)? The derivative is the limiting value of the secant lines. If the derivative has a value at one point, the secant lines from both sides of the original function approach a common tangent line. Yet in the jump discontinuity, below the solid black dot (if you will), there is an open dot, which says that the limiting value of the secant lines doesn't exist?

4) Is this statement valid: local linearity $\Leftrightarrow$ differentiability? I know that differentiability $\implies$ local linearity (i.e. smoothness).

Best Answer

1) It depends on how the pieces are connected. If it is a jump discontinuity, with both sides approaching the same slope of the tangent line, then the derivative has a removable discontinuity. If the two sides does not go toward each other "parallelly", then the derivative also has a jump. If the two pieces connect with each other, but not very smoothly, the derivative can still have a jump. If they connect with each other with the same slope of the tangent lines, then the derivative is continuous.

The article is interrupted here by simulation data:
<<<
## Enthalpies of isomers (calculated, gas phase, 298.15 K, machine-learned potential, ±0.013 eV)

### C16H16ClNO4S

| isomer | ΔH relative to the lowest isomer listed (eV) |
| --- | --- |
| N#Cc1c(SC(=O)CCl)cccc1[C@@H](O)[C@@H]1CC[C@@H]2OCO[C@H]12 | 0.000 |
| N#Cc1c(SC(=O)CCl)cccc1[C@@H](O)[C@@H]1CC[C@H]2OCO[C@@H]12 | 0.198 |
| N#Cc1c(SC(=O)CCl)cccc1[C@@H](O)[C@@H]1CC[C@@H]2OCO[C@@H]12 | 0.817 |
| N#Cc1c(SC(=O)CCl)cccc1[C@@H](O)[C@@H]1CC[C@H]2OCO[C@H]12 | 0.862 |

### C11H16N2O2S

| isomer | ΔH relative to the lowest isomer listed (eV) |
| --- | --- |
| C[C@@H](c1ccncc1O)[C@@]1(NO)CCCS1 | 0.000 |
| C[C@@H](c1ccncc1O)[C@]1(NO)CCCS1 | 0.002 |

-----

Isomers of C7H7FO2, computed (isolated molecules, 298.15 K, ±0.2 kcal/mol)

isomer: relative enthalpy (kcal/mol)
- O=C(O)/C=C/C=C\C=C\F: 1.8
- O=C(O)/C=C/C=C\C=C/F: 1.3
- O=C(O)/C=C/C=C/C=C/F: 0.3
- O=C(O)/C=C/C=C/C=C\F: 0.0

-----

# Vibrations, calculated (isolated molecules, harmonic)

## NC/C=C\CF, C4H8FN

Vibrational wavenumbers, cm⁻¹: 42, 84, 224, 246, 290, 376, 508, 611, 729, 844, 913, 996, 1004, 1015, 1049, 1090, 1153, 1184, 1261, 1280, 1324, 1378, 1413, 1460, 1506, 1524, 1660, 1722, 3020, 3062, 3065, 3126, 3158, 3178, 3509, 3598
Zero-point energy: 75.2 kcal/mol
Entropy at 298.15 K (vibrations below 60 cm^-1 counted as 60): 349.2 J/(mol K)
Rotational constants (GHz): 8.101, 1.561, 1.464

## CC(C)C[C@@H]1CN1, C6H13N

Vibrational wavenumbers, cm⁻¹: 58, 97, 174, 228, 248, 315, 353, 398, 437, 489, 792, 822, 880, 903, 912, 931, 957, 975, 985, 1035, 1083, 1121, 1157, 1169, 1203, 1223, 1258, 1285, 1297, 1315, 1376, 1382, 1407, 1420, 1457, 1476, 1495, 1501, 1511, 1518, 1520, 3012, 3024, 3025, 3035, 3068, 3095, 3101, 3109, 3112, 3128, 3146, 3219, 3523
Zero-point energy: 115.5 kcal/mol
Entropy at 298.15 K (vibrations below 60 cm^-1 counted as 60): 370.2 J/(mol K)
Rotational constants (GHz): 5.443, 1.411, 1.295

## COC(=O)NC(=O)Nc1ccnnc1, C7H8N4O3

Vibrational wavenumbers, cm⁻¹: 38, 52, 91, 100, 103, 143, 182, 208, 241, 262, 342, 384, 388, 450, 529, 556, 604, 673, 721, 740, 759, 763, 766, 798, 877, 899, 930, 988, 998, 1000, 1024, 1068, 1115, 1127, 1190, 1198, 1228, 1268, 1283, 1310, 1335, 1393, 1470, 1485, 1499, 1509, 1526, 1588, 1628, 1643, 1783, 1799, 3075, 3162, 3166, 3192, 3194, 3260, 3476, 3637
Zero-point energy: 103.2 kcal/mol
Entropy at 298.15 K (vibrations below 60 cm^-1 counted as 60): 470.2 J/(mol K)
Rotational constants (GHz): 1.951, 0.315, 0.272

## CS[C@@H]1CCCCN1, C6H13NS

Vibrational wavenumbers, cm⁻¹: 87, 113, 160, 230, 241, 269, 341, 372, 450, 497, 538, 724, 776, 804, 848, 860, 907, 935, 944, 978, 992, 1054, 1074, 1087, 1143, 1153, 1173, 1236, 1269, 1296, 1317, 1334, 1352, 1366, 1373, 1388, 1409, 1473, 1477, 1485, 1490, 1499, 1499, 1512, 2935, 2939, 3023, 3040, 3048, 3053, 3082, 3086, 3092, 3104, 3144, 3153, 3524
Zero-point energy: 118.3 kcal/mol
Entropy at 298.15 K (vibrations below 60 cm^-1 counted as 60): 380.0 J/(mol K)
Rotational constants (GHz): 3.304, 1.091, 0.990

## CC(C)[C@@H]1CCC[C@@H]2[C@@H](C)[C@@]2(S(=O)(=O)c2cncnn2)N1, C14H22N4O2S
>>>
Back to the article.

2) A removable discontinuity usually happens this way $f(x)=\frac{x^2-1}{x-1}$ where the $x-1$ can be cancelled, or harder to see, $f(x)=\frac{\sin{x}}{x}$, whose limit at $x=0$ is 1, but it is undefined at that point. If you write the constant $7/0$ or $0/0$, they are both undefined. But if they comes from limits, the $7/0$ approaches infinity, the $0/0$ can usually be reduced, for example, by L'Hospital's rule, or other methods.

3) I don't think this could happen, unless the derivative at that side is only defined as the left (or right) derivative, which is not the exact definition.

4) What do you mean by "local linearity"? If it means "locally it is linear", then I guess yes. Though I am not sure if it can be said this way.